# Input
'''
Relaxed crystal structures (calculated, ±5 kJ/mol per atom)

### Cs2AgAuCl6
Space group I4/mmm (No. 139), 20 atoms in the conventional cell
Cell: a = 7.249 Å, c = 10.980 Å
Cs ×4 at 0.0000 0.5000 0.2500
Ag ×2 at 0.5000 0.5000 0.0000
Au ×2 at 0.5000 0.5000 0.5000
Cl ×4 at 0.0000 0.0000 0.2830
Cl ×8 at 0.7241 0.2759 0.5000
Volume 288.5 Å³ per formula unit, formation energy -1230 kJ/mol
Same arrangement of atoms: Cs2AgAuBr6, Rb2HgAuF6, Cs2HgAuF6, K2CuAuCl6

### Ag2Au3N6Cl17
Space group P1 (No. 1), 28 atoms in the conventional cell
Cell: a = 7.761 Å, b = 10.331 Å, c = 10.982 Å, α = 103.23 °, β = 110.10 °, γ = 108.90 °
Ag ×1 at 0.0104 0.3336 0.0152
Ag ×1 at 0.5793 0.8811 0.1455
Au ×1 at 0.9308 0.9271 0.9918
Au ×1 at 0.2168 0.6919 0.2720
Au ×1 at 0.6990 0.3548 0.6781
N ×1 at 0.9452 0.0545 0.5711
N ×1 at 0.4372 0.3845 0.9356
N ×1 at 0.5828 0.4038 0.0182
N ×1 at 0.0502 0.0147 0.6277
N ×1 at 0.3997 0.7420 0.6262
N ×1 at 0.7649 0.3918 0.3969
Cl ×1 at 0.9536 0.0648 0.1978
Cl ×1 at 0.9041 0.7920 0.7857
Cl ×1 at 0.7217 0.7174 0.9945
Cl ×1 at 0.1414 0.1358 0.9834
Cl ×1 at 0.2916 0.8210 0.6953
Cl ×1 at 0.5170 0.2951 0.2638
Cl ×1 at 0.3526 0.5715 0.6318
Cl ×1 at 0.8481 0.2654 0.4440
Cl ×1 at 0.4404 0.6381 0.2018
Cl ×1 at 0.3533 0.9234 0.2721
Cl ×1 at 0.3643 0.2414 0.5217
Cl ×1 at 0.6375 0.1933 0.7820
Cl ×1 at 0.0794 0.4564 0.2647
Cl ×1 at 0.0010 0.7450 0.3482
Cl ×1 at 0.7668 0.5073 0.5527
Cl ×1 at 0.0354 0.4761 0.8425
Cl ×1 at 0.4754 0.9762 0.9398
Volume 722.7 Å³ per formula unit, formation energy -89 kJ/mol

### Na2AgAuCl6
Space group Fm-3m (No. 225), 40 atoms in the conventional cell
Cell: a = 9.984 Å
Na ×8 at 0.2500 0.7500 0.7500
Ag ×4 at 0.5000 0.0000 0.5000
Au ×4 at 0.5000 0.5000 0.5000
Cl ×24 at 0.7471 0.0000 0.0000
Volume 248.8 Å³ per formula unit, formation energy -882 kJ/mol
Same arrangement of atoms: Na2LiSbCl6

### Rb2AgAuCl6
Space group I4/mmm (No. 139), 20 atoms in the conventional cell
Cell: a = 7.150 Å, c = 10.878 Å
Rb ×4 at 0.0000 0.5000 0.7500
Ag ×2 at 0.0000 0.0000 0.5000
Au ×2 at 0.0000 0.0000 0.0000
Cl ×4 at 0.0000 0.0000 0.7199
Cl ×8 at 0.7271 0.2729 0.5000
Volume 278.1 Å³ per formula unit, formation energy -1167 kJ/mol
Same arrangement of atoms: Rb2HgAuF6, Cs2AgAuCl6, K2CuAuCl6

### Cu2AgAu
Space group I4/mmm (No. 139), 8 atoms in the conventional cell
Cell: a = 3.987 Å, c = 7.146 Å
Cu ×4 at 0.0000 0.5000 0.7500
Ag ×2 at 0.5000 0.5000 0.5000
Au ×2 at 0.5000 0.5000 0.0000
Volume 56.8 Å³ per formula unit, formation energy -10 kJ/mol
Same arrangement of atoms: Mg2CdPb, PtCu2Au, NiPt2Ga, NiPt2Al

### Dy2AgAu
Space group Fm-3m (No. 225), 16 atoms in the conventional cell
Cell: a = 7.127 Å
Dy ×8 at 0.7500 0.2500 0.2500
Ag ×4 at 0.0000 0.5000 0.5000
Au ×4 at 0.0000 0.0000 0.5000
Volume 90.5 Å³ per formula unit, formation energy -219 kJ/mol
Same arrangement of atoms: LiEr2Tl, Eu2IrCu, BePd2Al, Eu2ZnTl


Crystal structures (calculated, from a machine-learned potential, ±0.7 kcal/mol per atom)

### ErVO2
Space group I4_1/amd (No. 141), 32 atoms in the conventional cell, origin choice 2
Cell: a = 6.051 Å, c = 11.289 Å
Er ×8 at 0.0000 0.5000 0.5000; neighbours 6 O at 2.28 Å
V ×8 at 0.5000 0.0000 0.5000; neighbours 4 O at 2.13 Å
O ×16 at 0.7319 0.7500 0.5475; neighbours 2 V at 2.13 Å, 3 Er at 2.28 Å
Volume 51.7 Å³ per formula unit, formation energy -233 kcal/mol
Same arrangement of atoms: DyCrO2, YCrO2, ScVO2, TbVO2

### ErV2O2
Space group P1 (No. 1), 20 atoms in the conventional cell
'''

# To do
Write out the line further up that has "0.3482".

# Result
Cl ×1 at 0.0010 0.7450 0.3482